Data:
'''
Conformers, calculated (isolated molecules, atoms numbered as in the SMILES, hydrogens last, machine-learned potential, ±0.004 eV)

**CS(=O)(=O)[C@@H]1CO[C@H](S)C1**

conformer,shape,ΔE (eV)
1,C1-S2-C5-C6 -60°; O7-C8-S9-H18 -87°,0.000
2,C1-S2-C5-C6 55°; O7-C8-S9-H18 68°,0.033
3,C1-S2-C5-C6 -61°; O7-C8-S9-H18 66°,0.048
4,C1-S2-C5-C6 57°; O7-C8-S9-H18 177°,0.123
5,C1-S2-C5-C6 -178°; O7-C8-S9-H18 -69°,0.126

**CS(=O)(=O)[C@@H]1CO[C@@H](c2ccccc2)C1**

conformer,shape,ΔE (eV)
1,C1-S2-C5-C6 -173°; O7-C8-C9-C10 29°,0.000
2,C1-S2-C5-C6 -173°; O7-C8-C9-C10 20°,0.002
3,C1-S2-C5-C6 57°; O7-C8-C9-C10 175°,0.020
4,C1-S2-C5-C6 -61°; O7-C8-C9-C10 -174°,0.047
5,C1-S2-C5-C6 -174°; O7-C8-C9-C10 13°,0.049

**CS(=O)(=O)[C@@H]1CO[C@H](c2ccccc2)C1**

conformer,shape,ΔE (eV)
1,C1-S2-C5-C6 56°; O7-C8-C9-C10 -9°,0.000
2,C1-S2-C5-C6 58°; O7-C8-C9-C10 -177°,0.002
3,C1-S2-C5-C6 58°; O7-C8-C9-C10 -171°,0.003
4,C1-S2-C5-C6 180°; O7-C8-C9-C10 -45°,0.036
5,C1-S2-C5-C6 -67°; O7-C8-C9-C10 140°,0.059

**CS(=O)(=O)O[C@@H]1C[C@@H](CO)CO1**

conformer,shape,ΔE (eV)
1,C1-S2-O5-C6 -83°; S2-O5-C6-C7 -165°; C7-C8-C9-O10 180°; C8-C9-O10-H22 -176°,0.000
2,C1-S2-O5-C6 -81°; S2-O5-C6-C7 -164°; C7-C8-C9-O10 57°; C8-C9-O10-H22 180°,0.005
3,C1-S2-O5-C6 -84°; S2-O5-C6-C7 -164°; C7-C8-C9-O10 -62°; C8-C9-O10-H22 177°,0.027
4,C1-S2-O5-C6 -83°; S2-O5-C6-C7 -165°; C7-C8-C9-O10 -67°; C8-C9-O10-H22 66°,0.050
5,C1-S2-O5-C6 -83°; S2-O5-C6-C7 -164°; C7-C8-C9-O10 -179°; C8-C9-O10-H22 -75°,0.056

**CS(=O)(=O)O[C@@H]1C[C@@H](O)CO1**

conformer,shape,ΔE (eV)
1,C1-S2-O5-C6 -84°; S2-O5-C6-C7 -165°; C7-C8-O9-H19 179°,0.000
2,C1-S2-O5-C6 -82°; S2-O5-C6-C7 -165°; C7-C8-O9-H19 -79°,0.005
3,C1-S2-O5-C6 -83°; S2-O5-C6-C7 -162°; C7-C8-O9-H19 -64°,0.005
4,C1-S2-O5-C6 86°; S2-O5-C6-C7 76°; C7-C8-O9-H19 173°,0.054
5,C1-S2-O5-C6 -151°; S2-O5-C6-C7 -73°; C7-C8-O9-H19 -77°,0.102

**CS(=O)(=O)O[C@@H]1CCCO1**

conformer,shape,ΔE (eV)
1,C1-S2-O5-C6 -83°; S2-O5-C6-C7 -165°,0.000
2,C1-S2-O5-C6 -85°; S2-O5-C6-C7 -166°,0.026
3,C1-S2-O5-C6 149°; S2-O5-C6-C7 177°,0.105
4,C1-S2-O5-C6 86°; S2-O5-C6-C7 76°,0.121
'''

Task:
Copy the lines above from the one with "O7-C8-C9-C10 13°,0.049" on.

Answer:
5,C1-S2-C5-C6 -174°; O7-C8-C9-C10 13°,0.049

**CS(=O)(=O)[C@@H]1CO[C@H](c2ccccc2)C1**

conformer,shape,ΔE (eV)
1,C1-S2-C5-C6 56°; O7-C8-C9-C10 -9°,0.000
2,C1-S2-C5-C6 58°; O7-C8-C9-C10 -177°,0.002
3,C1-S2-C5-C6 58°; O7-C8-C9-C10 -171°,0.003
4,C1-S2-C5-C6 180°; O7-C8-C9-C10 -45°,0.036
5,C1-S2-C5-C6 -67°; O7-C8-C9-C10 140°,0.059

**CS(=O)(=O)O[C@@H]1C[C@@H](CO)CO1**

conformer,shape,ΔE (eV)
1,C1-S2-O5-C6 -83°; S2-O5-C6-C7 -165°; C7-C8-C9-O10 180°; C8-C9-O10-H22 -176°,0.000
2,C1-S2-O5-C6 -81°; S2-O5-C6-C7 -164°; C7-C8-C9-O10 57°; C8-C9-O10-H22 180°,0.005
3,C1-S2-O5-C6 -84°; S2-O5-C6-C7 -164°; C7-C8-C9-O10 -62°; C8-C9-O10-H22 177°,0.027
4,C1-S2-O5-C6 -83°; S2-O5-C6-C7 -165°; C7-C8-C9-O10 -67°; C8-C9-O10-H22 66°,0.050
5,C1-S2-O5-C6 -83°; S2-O5-C6-C7 -164°; C7-C8-C9-O10 -179°; C8-C9-O10-H22 -75°,0.056

**CS(=O)(=O)O[C@@H]1C[C@@H](O)CO1**

conformer,shape,ΔE (eV)
1,C1-S2-O5-C6 -84°; S2-O5-C6-C7 -165°; C7-C8-O9-H19 179°,0.000
2,C1-S2-O5-C6 -82°; S2-O5-C6-C7 -165°; C7-C8-O9-H19 -79°,0.005
3,C1-S2-O5-C6 -83°; S2-O5-C6-C7 -162°; C7-C8-O9-H19 -64°,0.005
4,C1-S2-O5-C6 86°; S2-O5-C6-C7 76°; C7-C8-O9-H19 173°,0.054
5,C1-S2-O5-C6 -151°; S2-O5-C6-C7 -73°; C7-C8-O9-H19 -77°,0.102

**CS(=O)(=O)O[C@@H]1CCCO1**

conformer,shape,ΔE (eV)
1,C1-S2-O5-C6 -83°; S2-O5-C6-C7 -165°,0.000
2,C1-S2-O5-C6 -85°; S2-O5-C6-C7 -166°,0.026
3,C1-S2-O5-C6 149°; S2-O5-C6-C7 177°,0.105
4,C1-S2-O5-C6 86°; S2-O5-C6-C7 76°,0.121

Monday, June 15, 2020

It Ain’t Over Till It’s Over: Taking the Temperature of the 11th Congressional District Runoff

By Chris Cooper
Just when you thought it was safe to turn your attention to the General Election, it turns out there are still two North Carolina primaries left to decide. The first, in Columbus County remains undecided because some voters received the wrong ballot on election day. As a result, The State Board of Elections called for a new Republican primary to take place on June 23 for the Columbus County District 2 Commission race.

The second undecided primary occurred for more traditional reasons: a runoff. Like much of the South, North Carolina election law requires that candidates receive a threshold percentage of the vote to move forward. If the winner of a primary does not meet this threshold (30 percent in North Carolina), the second-place candidate can request a second primary. And, this is exactly what happened in North Carolina’s 11th congressional district where Lynda Bennett earned the most votes in the Republican primary, but was more than seven percentage points shy of the 30 percent threshold. 24-year old Madison Cawthorn eeked out second place and filed for a second primary. Election Day for this primary will occur June 23, although mail-in and one-stop early voting is already under way.

The circumstances that led to this primary, and the specifics of the candidates in the race are fascinating, but have been covered extensively by local and national reporters. In this spirit of this blog, I’m going to limit myself here to what the early returns can tell us about the candidates and whether early voting tea leaves can uncover anything about understanding elections in a time of Coronavirus. And, although the Columbus County race is fascinating, what follows only reflects returns from the 11th Congressional District.

Who Is Turning Out?

While the circumstances are not identical, the 2012 Republican second primary in the 11th congressional district provides a helpful mark-on-the-wall for what kind of turnout we might expect in this runoff election. In the 2012 election, Mark Meadows was forced into a Republican runoff in the 11th against second place finisher Vance Patterson. ~94,000 people voted in the first Republican primary v. ~23,000 voters who voted in the second primary. Fast forward to 2020 where ~91,000 people voted in the first primary—if similar numbers hold, we would expect to see ~22,000 people eventually turnout in the 2nd primary election.

Thus far, we are on pace to surpass the 2012 mark on the wall. With another week of early voting and election day itself still to go, 8,456 votes have been accepted. As the table below shows, these voters resemble the demographic profile of the voters in the first primary on almost every metric, although there is a small, but significant age difference across the two primaries.

By matching voter records across the two primaries, we can also see that only about 7 percent of second primary voters sat out in the first primary. These “new voters” are significantly younger (average age of 61 v. 66 years old), more likely to be unaffiliated (32% v. 25%) and more likely to choose the vote-by-mail option than the repeat voters.

Where Are They Turning Out?

Of course, not everyone is eligible to vote in the 2nd primary. Eligible voters are limited to (1) Registered Republicans, (2) Registered Unaffiliated Voters who did not vote in the first primary and, (3) Registered Unaffiliated Voters who chose the Republican ballot in the first primary. That means that simply examining the voter registration data is not a particularly helpful way to understand potential turnout. After sussing out the actual potential voters in the NC11 primary, a much clearer picture emerges about where the voters are. And, as the figure below suggests, the potential voters (the blue bars below) are clustered in Buncombe, Henderson, and Haywood Counties. 

Examining the red bars shows us voter turnout by county thus far. And here, it’s clear that Henderson (Cawthorn’s home county) is overperforming relative to the number of eligible voters in the county, as is Macon (a county won by Jim Davis in the 1st primary, but where Cawthorn finished third). Turnout in Haywood (Bennett’s home county) is steady, whereas Buncombe, a Cawthorn stronghold in the 1st primary, is underperforming relative to the number of eligible voters. Clearly there’s something for each candidate to love and loathe in this quick review of geographic voting patterns, but, unless vote choice is radically different than the first primary, it appears that neither candidate is likely to cruise to an easy victory.

What About Mail-in Votes?

Mail-in voting has, of course, been the subject of considerable debate during Covid-19. Some voting rights advocates have suggested that vote-by-mail may be as high as 40% in the General Election, while others have argued that there won’t be much of an increase, if any. At least in this 2nd primary, the truth lies in the middle.

Thus far, about 9% of all votes accepted in the NC11 second Republican primary have been mail-in (the remainder are in-person early voting). While this may not sound like a lot, this represents more than 3 times the rate of mail-in voting during the first primary.

Wrapping Up

Thanks to Michael for loaning me the keys to the blog for a bit. For any data and NC Politics geeks (and, I’m guessing that describes anyone who’s read this far), I’ll do one more NC11 early voting update at the end of this week, and a brief election wrap-up the day after the second primary concludes. I also plan to add some more thoughts on various aspects of NC politics as we approach election day.

Chris Cooper is Madison Distinguished Professor of Political Science and Public Affairs at Western Carolina University. He tweets @chriscooperwcu and can be contacted by email at